Need Help,Saving Mesh to File


27-09-2010 16:01:07

Hi All;
i am creating a mesh by using manual object but i have serious problems when i try to save it to a .mesh file;

Target is my manualobject and the code below is giving me a mesh which is working without a problem;(Target have indexes too)

it is ok till now
but after this
MeshSerializer SerializeMesh = new MeshSerializer();
MeshManager meshmanage = new MeshManager();
meshmanage.BoundsPaddingFactor = 1f;
Mesh ISSF = new Mesh(meshmanage, "Deneme", resourceno, "Deneme");
SerializeMesh.ExportMesh(ISSF, "Ucgen.mesh");
it says thay converting mesh is ok and i am finding the file but it is only 72 bytes and i dont think it writes it something actually because file size doesnt change even with bigger manualobjects and
i cant load mesh from file.

an example code is like that:

ManualObject Target = mSceneMgr.CreateManualObject(MeshName);
//DrawTarget(mSceneMgr, Target, 9, 20, 5, 20);
Target.Begin("BaseWhiteNoLighting", RenderOperation.OperationTypes.OT_TRIANGLE_LIST);
Target.Position(0, 0, 0);
Target.Position(50, 0, 0);
Target.Position(0, 75, 0);
Target.Triangle(0, 1, 2);
AxisAlignedBox AAB = new AxisAlignedBox(-10f, -10f, -10f, 100, 100, 100);
Target.BoundingBox = AAB;
it works til now;

but after this serialize doesnt work properly;
MeshSerializer SerializeMesh = new MeshSerializer();
MeshManager meshmanage = new MeshManager();
meshmanage.BoundsPaddingFactor = 1f;
Mesh ISSF = new Mesh(meshmanage, "Deneme", resourceno, "Deneme");
SerializeMesh.ExportMesh(ISSF, "Ucgen.mesh");


27-09-2010 16:20:35

Mesh ISSF = new Mesh(meshmanage, "Deneme", resourceno, "Deneme");
creates a new mesh.

Just export the return value of ConvertToMesh:

ManualObject Target = mSceneMgr.CreateManualObject(MeshName);
Target.Begin("BaseWhiteNoLighting", RenderOperation.OperationTypes.OT_TRIANGLE_LIST);
Target.Position(0, 0, 0);
Target.Position(50, 0, 0);
Target.Position(0, 75, 0);
Target.Triangle(0, 1, 2);
MeshSerializer serializer = new MeshSerializer();
serializer.ExportMesh(Target.ConvertToMesh(MeshName), "Ucgen.mesh");

<<<
Lowest-energy products of mixtures of solids, 0 K (computed, machine-learned potential)

2 PtTe + PbTe ⟶ PtTe2 + PtPbTe   -0.36 ± 0.18 eV
ZnBr2 + ScBr3: no products of lower energy found

PtTe + Cs2Te → Pt + 2 CsTe   -0.06 ± 0.19 eV
ErN + Ta: no products of lower energy found
18 CuS + 12 In → 2 Cu + Cu7In3 + 9 CuInS2   -14.88 ± 1.4 eV

20 PtTe + 20 Be = Pt + 4 Be5Pt + 5 Pt3Te4   −256 ± 40 kcal/mol
GeBr4 + LaBr3: no products of lower energy found
PuSe2 + 2 Eu = Pu + 2 EuSe   −101 ± 4 kcal/mol
PtI4 + EuI2: no products of lower energy found
HoF3 + Ti: no products of lower energy found
TbF3 + Dy = Tb + DyF3   0 ± 2 kcal/mol
Na2S + Os: no products of lower energy found
Nd2O3 + 2 Tm = 2 Nd + Tm2O3   −22 ± 3 kcal/mol

PtTe polymorphs (±1.3 kJ/mol)

1) P6_3/mmc, 42.5 Å³ per formula unit, energy above the lowest 31.3 kJ/mol
   Te: 6 Pt at 2.79 Å
   Pt: 2 Pt at 2.79 Å, 6 Te at 2.79 Å
2) R-3m, 44.3 Å³ per formula unit, energy above the lowest 0.0 kJ/mol
   Te: 3 Pt at 2.60 Å
   Pt: 3 Te at 2.60 Å, 3 Pt at 2.69 Å

TiPtSi polymorphs (±0.5 kcal/mol)

1) Pnma, 43.8 Å³ per formula unit, energy above the lowest 0.0 kcal/mol; a = 6.340 Å, b = 3.786 Å, c = 7.305 Å
   Ti (0.527, 0.750, 0.326): 5 Si at 2.63–2.76 Å, 6 Pt at 2.91–2.97 Å, 6 Ti at 3.19–3.79 Å
   Si (0.759, 0.750, 0.624): 4 Pt at 2.38–2.51 Å, 5 Ti at 2.63–2.76 Å
   Pt (0.648, 0.750, 0.936): 4 Si at 2.38–2.51 Å, 2 Pt at 2.82 Å, 6 Ti at 2.91–2.97 Å
2) F-43m, 50.0 Å³ per formula unit, energy above the lowest 7.4 kcal/mol; a = 5.849 Å
   Ti (0.750, 0.250, 0.250): 4 Pt at 2.53 Å, 6 Si at 2.92 Å
   Si (0.250, 0.750, 0.750): 4 Pt at 2.53 Å, 6 Ti at 2.92 Å
   Pt (0.500, 0.500, 0.000): 4 Ti at 2.53 Å, 4 Si at 2.53 Å

Crystal structure (±0.03 eV/atom)

### Ba6Ti5PtO18
Space group P3m1 (No. 156), 30 atoms in the conventional cell
Cell: a = 5.697 Å, c = 14.016 Å
Ba ×1 at 0.6667 0.3333 0.5945
Ba ×1 at 0.3333 0.6667 0.4018
Ba ×1 at 0.3333 0.6667 0.0910
Ba ×1 at 0.6667 0.3333 0.9020
Ba ×1 at 0.0000 0.0000 0.7477
Ba ×1 at 0.0000 0.0000 0.2473
Ti ×1 at 0.0000 0.0000 0.4948
Ti ×1 at 0.0000 0.0000 0.9927
Ti ×1 at 0.3333 0.6667 0.6482
Ti ×1 at 0.3333 0.6667 0.8388
Ti ×1 at 0.6667 0.3333 0.1469
Pt ×1 at 0.6667 0.3333 0.3424
O ×3 at 0.1664 0.3327 0.5847
O ×3 at 0.8375 0.6750 0.4250
O ×3 at 0.8333 0.6667 0.0822
O ×3 at 0.1642 0.3284 0.9220
O ×3 at 0.4835 0.9670 0.7534
O ×3 at 0.5143 0.0286 0.2501
Volume 393.9 Å³ per formula unit, formation energy -3.166 eV/atom

* * *

Reaction energies between solids at 0 K (computed)

4 LiBr + HfI4 ⟶ 4 LiI + HfBr4   19 ± 2 kcal/mol
2 RbF + CdI2 ⟶ 2 RbI + CdF2   -12 ± 1.2 kcal/mol
2 RbCl + BaF2 ⟶ 2 RbF + BaCl2   25 ± 1.2 kcal/mol
4 LaF3 + 3 ZrO2 ⟶ 2 La2O3 + 3 ZrF4   205 ± 10 kcal/mol
2 BeI2 + ZrO2 ⟶ 2 BeO + ZrI4   -48 ± 3 kcal/mol
SrBr2 + CdCl2 ⟶ SrCl2 + CdBr2   -9 ± 1 kcal/mol
6 K2Se + Hf3N4 ⟶ 4 K3N + 3 HfSe2   675 ± 20 kcal/mol
GaF3 + LuCl3 ⟶ GaCl3 + LuF3   -28 ± 1.3 kcal/mol
BeI2 + CaTe ⟶ BeTe + CaI2   -17 ± 3 kcal/mol
4 KCl + HfF4 ⟶ 4 KF + HfCl4   99 ± 2 kcal/mol

* * *

# Crystal structures (calculated, machine-learned potential, ±0.7 kcal/mol per atom)

Li6Co5P8O28
Space group P-1 (No. 2), 47 atoms in the conventional cell
Cell: a = 6.265 Å, b = 8.340 Å, c = 9.884 Å, α = 107.85 °, β = 90.42 °, γ = 92.69 °
Li ×1 at 0.0000 0.5000 0.5000
Li ×2 at 0.0204 0.1632 0.6038
Li ×2 at 0.0953 0.6113 0.1278
Li ×1 at 0.5000 0.5000 0.5000
Co ×2 at 0.3088 0.8874 0.6438
Co ×2 at 0.3566 0.8817 0.0588
Co ×1 at 0.5000 0.5000 0.0000
P ×2 at 0.1499 0.2079 0.0185
P ×2 at 0.1880 0.1804 0.3122
>>>


29-09-2010 11:08:33

Hi again i couldnt look forms yesterday but thank you very much it has worked when i tried your solution;
now i can save these meshes to files and load from files later;
but i had a new problem when i am testing these meshes.
This time the problem is about materials; i cant load any materials on the meshes which i have saved;

i am using this code to set material:
Entity ent = mSceneMgr.CreateEntity("Head1", "prefix.mesh");
Entity ent2 = mSceneMgr.CreateEntity("ISSF.mesh");
Entity ent3 = mSceneMgr.CreateEntity("ucc.mesh");
Mogre.MaterialPtr matptr = Mogre.MaterialManager.Singleton.GetByName("prefix/mat1");

But although material can cover other meshes(which came from external third party programs like blender), it can't cover its own meshes; you can check it from picture,
this triangle is a basic 2d triangle(its same basic triangle code above) mesh but it couldnt cover any 3d mesh too;

i thought that maybe it suffers from bounding boxes but it seems bounding boxes are ok too:

it is like it reads only first pixel of material and giving it to all mesh because these meshes are taking the color inside the material(this green arent their native color it comes from the material somehow) but not all the material.


29-09-2010 11:25:29

You also need to generate UV coordinates.


29-09-2010 15:31:36

Thank you very much guys i have learned and implemented UV map;
my project is about to create meshes from pictures
i am using edgedetection then polynamial triuangulation and converting to mesh;
it is like:

/*
XCu5 (P6/mmm), X = Ce, Pr, Nd, Sm, Eu, Gd, Tb, Dy, Ho and Yb (calculated, from a machine-learned potential, ±5 kJ/mol per atom)

| compound | a (Å) | c (Å) | volume per formula unit (Å³) | X–Cu distance (Å) | energy of formation (kJ/mol) |
| --- | --- | --- | --- | --- | --- |
| CeCu5 | 5.122 | 4.093 | 93.0 | 2.96 | -86 |
| PrCu5 | 5.104 | 4.083 | 92.1 | 2.95 | -89 |
| NdCu5 | 5.086 | 4.083 | 91.5 | 2.94 | -89 |
| SmCu5 | 5.062 | 4.075 | 90.4 | 2.92 | -95 |
| EuCu5 | 5.174 | 4.045 | 93.8 | 2.99 | -50 |
| GdCu5 | 5.038 | 4.070 | 89.5 | 2.91 | -93 |
| TbCu5 | 5.020 | 4.069 | 88.8 | 2.90 | -97 |
| DyCu5 | 5.006 | 4.073 | 88.4 | 2.89 | -101 |
| HoCu5 | 4.994 | 4.072 | 87.9 | 2.88 | -101 |
| YbCu5 | 5.039 | 4.053 | 89.1 | 2.91 | -66 |

* * *

GCuF4 (I4/mcm), G = Mg, Ca and Sr (±0.03 eV/atom)

| compound | a (Å) | c (Å) | G–F distance (Å) | energy of formation (eV/atom) |
| --- | --- | --- | --- | --- |
| MgCuF4 | 4.987 | 9.882 | 2.14 | -2.792 |
| CaCuF4 | 5.361 | 10.309 | 2.34 | -3.081 |
| SrCuF4 | 5.617 | 10.614 | 2.48 | -3.075 |

* * *

LDyZn2 (Fm-3m), L = Ce, Pr, Nd, Sm, Gd, Ho, Er and Lu (±0.05 eV per atom)

compound  a (Å)  L–Zn distance (Å)  formation energy from the elements (eV per formula unit)
CeDyZn2   7.230  3.13               -1.30
PrDyZn2   7.202  3.12               -1.39
NdDyZn2   7.183  3.11               -1.41
SmDyZn2   7.143  3.09               -1.44
GdDyZn2   7.120  3.08               -1.42
HoDyZn2   7.055  3.05               -1.51
ErDyZn2   7.045  3.05               -1.49
LuDyZn2   7.015  3.04               -1.42
*/
Back to the article.

and mesh:

<<<
# Crystal structures (computed, machine-learned potential, ±3 kJ/mol per atom)

### NiV2O6
Space group P1 (No. 1), 9 atoms in the conventional cell
Cell: a = 5.140 Å, b = 5.210 Å, c = 5.234 Å, α = 76.84 °, β = 64.28 °, γ = 76.65 °
V ×1 at 0.9592 0.8835 0.9329; neighbours 4 O at 1.66–1.77 Å
V ×1 at 0.5863 0.4716 0.8008; neighbours 5 O at 1.64–2.02 Å
Ni ×1 at 0.3876 0.1164 0.4770; neighbours 5 O at 1.93–2.08 Å
O ×1 at 0.5267 0.4008 0.5403; neighbours 1 V at 1.65 Å, 1 Ni at 1.93 Å
O ×1 at 0.3840 0.3052 0.1019; neighbours 1 V at 1.64 Å, 1 Ni at 1.99 Å
O ×1 at 0.9427 0.1889 0.7168; neighbours 2 V at 1.74–2.02 Å, 1 Ni at 2.07 Å
O ×1 at 0.7677 0.9110 0.2771; neighbours 1 V at 1.66 Å, 1 Ni at 1.96 Å
O ×1 at 0.8538 0.6559 0.8264; neighbours 2 V at 1.69–1.91 Å
O ×1 at 0.3420 0.8184 0.8276; neighbours 2 V at 1.77–1.94 Å, 1 Ni at 2.08 Å
Volume 121.6 Å³ per formula unit, formation energy -1754 kJ/mol

### NiV2O6
Space group P2_1/c (No. 14), 72 atoms in the conventional cell
Cell: a = 7.720 Å, b = 9.385 Å, c = 14.201 Å, β = 94.39 °
V ×4 at 0.1667 0.2765 0.4002; neighbours 4 O at 1.65–1.80 Å
V ×4 at 0.3145 0.7268 0.8809; neighbours 4 O at 1.64–1.84 Å
V ×4 at 0.5836 0.2023 0.4017; neighbours 4 O at 1.64–1.77 Å
V ×4 at 0.8983 0.7805 0.8735; neighbours 4 O at 1.65–1.82 Å
Ni ×4 at 0.1327 0.5467 0.2250; neighbours 5 O at 1.96–2.04 Å
Ni ×4 at 0.4509 0.4779 0.7086; neighbours 5 O at 1.96–2.02 Å
O ×4 at 0.0036 0.1741 0.3611; neighbours 1 V at 1.65 Å, 1 Ni at 1.96 Å
O ×4 at 0.4594 0.8549 0.8908; neighbours 1 V at 1.64 Å, 1 Ni at 1.99 Å
O ×4 at 0.1980 0.4078 0.3253; neighbours 1 V at 1.66 Å, 1 Ni at 1.97 Å
O ×4 at 0.3724 0.6036 0.8075; neighbours 1 V at 1.64 Å, 1 Ni at 1.96 Å
O ×4 at 0.6302 0.1092 0.3023; neighbours 1 V at 1.72 Å, 2 Ni at 1.99–2.02 Å
O ×4 at 0.7604 0.8603 0.7954; neighbours 1 V at 1.66 Å, 1 Ni at 1.97 Å
O ×4 at 0.6152 0.3726 0.3846; neighbours 1 V at 1.64 Å, 1 Ni at 1.97 Å
O ×4 at 0.8750 0.6059 0.8709; neighbours 1 V at 1.65 Å, 1 Ni at 1.97 Å
O ×4 at 0.3639 0.1744 0.4179; neighbours 2 V at 1.75–1.80 Å
O ×4 at 0.1128 0.8130 0.8334; neighbours 2 V at 1.82–1.84 Å, 1 Ni at 2.04 Å
O ×4 at 0.1210 0.3498 0.5117; neighbours 2 V at 1.77 Å
O ×4 at 0.2907 0.6493 0.9945; neighbours 2 V at 1.77–1.79 Å
Volume 128.2 Å³ per formula unit, formation energy -1789 kJ/mol

# Crystal structure

NiV2O7
Space group P-1 (No. 2), 20 atoms in the conventional cell
Cell: a = 5.826 Å, b = 6.571 Å, c = 7.573 Å, α = 81.57 °, β = 83.77 °, γ = 76.65 °
V ×2 at 0.6173 0.8490 0.2331; neighbours 4 O at 1.63–1.79 Å
V ×2 at 0.7970 0.3281 0.9131; neighbours 4 O at 1.64–1.80 Å
Ni ×2 at 0.6047 0.3511 0.3577; neighbours 6 O at 1.76–2.10 Å
O ×2 at 0.8748 0.2452 0.4534; neighbours 1 Ni at 1.76 Å
O ×2 at 0.7532 0.4153 0.1132; neighbours 1 V at 1.67 Å, 1 Ni at 1.99 Å
O ×2 at 0.5532 0.0722 0.3170; neighbours 1 V at 1.63 Å, 1 Ni at 2.00 Å
O ×2 at 0.7189 0.5241 0.7554; neighbours 1 V at 1.64 Å, 1 Ni at 2.10 Å
O ×2 at 0.3930 0.8458 0.0905; neighbours 2 V at 1.77–1.79 Å
O ×2 at 0.0968 0.1865 0.8696; neighbours 2 V at 1.74–1.80 Å
O ×2 at 0.5911 0.6524 0.4055; neighbours 1 V at 1.72 Å, 2 Ni at 2.02–2.05 Å
Volume 139.1 Å³ per formula unit, formation energy -1627 kJ/mol

* * *

Crystal structures of N2O (computed, from a machine-learned potential, ±7 meV/atom)

1) P2_13, 43.4 Å³ per formula unit, relative energy 0 meV/atom; a = 5.577 Å
   N (0.502, 0.498, 0.998): 1 N at 1.12 Å, 1 O at 1.18 Å
   N (0.386, 0.614, 0.114): 1 N at 1.12 Å
   O (0.625, 0.375, 0.875): 1 N at 1.18 Å
>>>
Back to the piece.


and mesh:

now my project is working and i will optimize my code with better edge detection and something like this;
so i wanted to say something about it ;
first of all i want to ask a question: i am drawing a lot of triangles but although i am using same points a lot of time over and over again i am giving new indexes whenever i use this point; should i optimise it by giving a point only one index or it isnt so important?

second there is some programs to do it but i didnt see it an open source program for this, if you want after i complete my project and my code becomes in a good OO style code(i will rewrite somewhere) i may send you its code and you can publish it to use for mogre community if you think it is useful.
Thanks again.